Crystal structures (calculated, ±5 kJ/mol per atom)

### DySb3
Space group P6_3/mmc (No. 194), 8 atoms in the conventional cell
Cell: a = 6.452 Å, c = 5.783 Å
Dy ×2 at 0.6667 0.3333 0.2500; neighbours 12 Sb at 3.23–3.39 Å, 6 Dy at 4.72 Å
Sb ×6 at 0.3491 0.1746 0.7500; neighbours 2 Sb at 3.07 Å, 4 Dy at 3.23–3.39 Å
Volume 104.2 Å³ per formula unit, formation energy -191 kJ/mol

### FeCoAs
Space group Pmm2 (No. 25), 18 atoms in the conventional cell
Cell: a = 3.556 Å, b = 10.369 Å, c = 6.050 Å
Fe ×2 at 0.5000 0.2024 0.7069; neighbours 5 As at 2.44–2.57 Å, 7 Co at 2.69–3.16 Å, 3 Fe at 3.16–3.21 Å
Fe ×1 at 0.5000 0.0000 0.0982; neighbours 5 As at 2.44–2.53 Å, 6 Co at 2.73–2.79 Å, 4 Fe at 3.16 Å
Fe ×2 at 0.5000 0.2999 0.2039; neighbours 5 As at 2.45–2.57 Å, 5 Co at 2.71–3.14 Å, 5 Fe at 2.75–3.21 Å
Fe ×1 at 0.0000 0.5000 0.2486; neighbours 4 As at 2.30–2.38 Å, 4 Co at 2.63–2.74 Å, 4 Fe at 2.75 Å
Co ×2 at 0.0000 0.1297 0.3757; neighbours 4 As at 2.27–2.35 Å, 2 Co at 2.67–2.69 Å, 6 Fe at 2.71–2.79 Å
Co ×1 at 0.5000 0.5000 0.5924; neighbours 5 As at 2.39–2.51 Å, 6 Fe at 2.74–3.16 Å, 4 Co at 2.81 Å
Co ×1 at 0.0000 0.0000 0.7568; neighbours 4 As at 2.27–2.36 Å, 2 Co at 2.67 Å, 6 Fe at 2.73–2.77 Å
Co ×2 at 0.0000 0.3698 0.8755; neighbours 4 As at 2.27–2.33 Å, 5 Fe at 2.63–2.76 Å, 3 Co at 2.70–2.81 Å
As ×1 at 0.5000 0.5000 0.9880; neighbours 5 Co at 2.33–2.39 Å, 4 Fe at 2.38–2.45 Å
As ×2 at 0.0000 0.3365 0.5050; neighbours 4 Co at 2.27–2.51 Å, 5 Fe at 2.30–2.57 Å
As ×2 at 0.0000 0.8354 0.0046; neighbours 3 Co at 2.27 Å, 6 Fe at 2.53–2.57 Å
As ×1 at 0.5000 0.0000 0.5008; neighbours 6 Co at 2.35 Å, 3 Fe at 2.44 Å
Volume 37.2 Å³ per formula unit, formation energy -48 kJ/mol

Crystal structures (±0.7 kcal/mol per atom)

### NaGaCl4
Space group P2_12_12_1 (No. 19), 24 atoms in the conventional cell
Cell: a = 6.139 Å, b = 9.692 Å, c = 10.086 Å
Na ×4 at 0.4421 0.9626 0.3703
Ga ×4 at 0.5354 0.7634 0.7877
Cl ×4 at 0.6728 0.7708 0.5885
Cl ×4 at 0.6372 0.9410 0.9033
Cl ×4 at 0.1806 0.7574 0.7845
Cl ×4 at 0.6763 0.5766 0.8749
Volume 150.0 Å³ per formula unit, formation energy -233 kcal/mol

### MgMn6O8F4
Space group P1 (No. 1), 19 atoms in the conventional cell
Cell: a = 5.004 Å, b = 5.025 Å, c = 8.672 Å, α = 88.89 °, β = 88.57 °, γ = 82.22 °
Mg ×1 at 0.9937 0.5405 0.6746
Mn ×1 at 0.9138 0.9574 0.9956
Mn ×1 at 0.0641 0.0474 0.6834
Mn ×1 at 0.0466 0.0809 0.3272
Mn ×1 at 0.5152 0.4725 0.1716
Mn ×1 at 0.4905 0.4950 0.8467
Mn ×1 at 0.5219 0.4557 0.4890
O ×1 at 0.8459 0.2388 0.8349
O ×1 at 0.8936 0.2614 0.5313
O ×1 at 0.7892 0.1884 0.1540
O ×1 at 0.3517 0.3184 0.6772
O ×1 at 0.3527 0.2992 0.3330
O ×1 at 0.6372 0.6760 0.0021
O ×1 at 0.6531 0.6407 0.3237
O ×1 at 0.1355 0.7685 0.8331
F ×1 at 0.3232 0.2954 0.0189
F ×1 at 0.6399 0.7230 0.6563
F ×1 at 0.1530 0.7806 0.5211
F ×1 at 0.1654 0.7738 0.1621
Volume 215.9 Å³ per formula unit, formation energy -970 kcal/mol

### ZnCrGe2O6
Space group P-1 (No. 2), 20 atoms in the conventional cell
Cell: a = 5.183 Å, b = 6.569 Å, c = 7.028 Å, α = 87.08 °, β = 78.25 °, γ = 80.97 °
Zn ×2 at 0.7535 0.2739 0.7480
Cr ×2 at 0.7495 0.9085 0.0967
Ge ×2 at 0.7802 0.3905 0.2124
Ge ×2 at 0.7290 0.7954 0.6079
O ×2 at 0.5686 0.2957 0.4149
O ×2 at 0.9203 0.5810 0.7117
O ×2 at 0.1025 0.1475 0.6177
O ×2 at 0.3779 0.3761 0.8571
O ×2 at 0.8623 0.2065 0.0285
O ×2 at 0.6322 0.9833 0.7833
Volume 115.7 Å³ per formula unit, formation energy -443 kcal/mol

Which lines further up have "structures" in them? List them unchanged.

Crystal structures (calculated, ±5 kJ/mol per atom)
Crystal structures (±0.7 kcal/mol per atom)